~~~
Distorted molecules, computed forces (eV/Å, ±0.009) and positions (Å). Atoms in the order of the SMILES, hydrogens last

C=CC[C@H]1N[C@@H]1C1CCC1

Energy above the relaxed shape: 0.382 eV

atom	Fx (eV/Å)	Fy (eV/Å)	Fz (eV/Å)	x (Å)	y (Å)	z (Å)
C1	-1.670	-0.467	-0.637	2.968	2.125	0.542
C2	1.656	0.162	0.617	3.296	1.066	-0.213
C3	-0.736	0.844	-0.599	2.455	-0.117	-0.585
C4	0.310	-0.564	2.976	1.051	-0.021	-0.064
N5	-0.477	-0.583	-0.047	0.108	0.951	-0.577
C6	0.484	0.307	-0.427	-0.122	-0.522	-0.781
C7	-1.090	-0.433	0.415	-1.295	-1.112	-0.115
C8	-0.599	-1.450	-0.145	-2.704	-0.685	-0.602
C9	0.769	-2.758	-0.512	-3.209	-0.687	0.861
C10	0.628	0.307	1.811	-1.729	-0.611	1.260
H11	0.281	-0.071	0.021	3.627	2.949	0.750
H12	0.780	-0.020	0.118	1.903	2.250	0.816
H13	-0.600	0.024	0.044	4.355	0.992	-0.525
H14	-0.037	-0.106	-0.113	2.413	-0.135	-1.680
H15	0.256	-0.174	0.303	2.905	-1.058	-0.303
H16	0.168	0.041	-1.869	0.989	-0.082	1.091
H17	0.126	0.417	-0.690	0.503	1.320	-1.417
H18	0.063	0.273	-0.099	0.066	-0.935	-1.768
H19	0.088	0.409	-0.165	-1.234	-2.215	-0.092
H20	0.065	0.381	0.205	-3.192	-1.367	-1.316
H21	0.224	1.068	-0.610	-2.721	0.308	-0.961
H22	0.438	0.849	-0.272	-3.643	-1.689	1.133
H23	-0.814	1.340	0.449	-3.896	0.036	1.167
H24	-0.263	0.294	-0.659	-1.393	-1.175	2.162
H25	-0.046	-0.090	-0.110	-1.418	0.429	1.399

CC(O)(O)CO

Energy above the relaxed shape: 1.329 eV

atom	Fx (eV/Å)	Fy (eV/Å)	Fz (eV/Å)	x (Å)	y (Å)	z (Å)
C1	4.730	0.798	-3.835	-1.127	1.165	0.220
C2	-1.954	-3.280	-1.225	0.031	0.178	0.304
O3	0.243	1.102	0.691	1.314	0.676	0.342
O4	-0.948	0.998	1.667	-0.225	-0.626	1.416
C5	5.265	2.299	-0.379	0.014	-0.788	-0.911
O6	-9.106	-4.192	-1.367	1.047	-1.791	-0.714
H7	-0.533	1.955	2.958	-1.035	1.778	1.013
H8	-2.482	-1.253	-0.067	-2.026	0.751	-0.007
H9	-0.731	-0.688	0.958	-0.806	1.820	-0.663
H10	0.278	-0.106	-0.410	1.389	1.081	1.220
H11	0.678	-0.424	-0.682	0.177	-1.483	1.415
H12	-2.292	-1.230	-0.147	-0.866	-1.240	-1.158
H13	-0.823	-0.191	0.336	0.405	-0.196	-1.776
H14	7.674	4.212	1.500	1.796	-1.430	-0.562

C#CCBC[SiH3]

Energy above the relaxed shape: 1.511 eV

atom	Fx (eV/Å)	Fy (eV/Å)	Fz (eV/Å)	x (Å)	y (Å)	z (Å)
C1	0.416	10.442	-7.816	1.614	2.024	-0.640
C2	0.030	-13.580	10.030	1.572	1.157	0.031
C3	-3.168	-0.217	-2.667	1.575	-0.089	0.893
B4	-0.254	0.594	-1.358	0.016	-0.620	1.191
C5	6.105	1.549	-2.273	-1.292	-0.017	0.491
Si6	-0.434	0.915	0.617	-1.414	-0.844	-1.201
H7	0.059	1.603	-1.217	1.715	2.879	-1.179
H8	1.274	0.507	1.825	1.939	0.057	1.849
H9	-0.167	0.849	0.326	2.094	-0.956	0.414
H10	0.343	-0.041	0.321	-0.169	-1.615	1.816
H11	-0.455	-0.944	0.589	-1.078	1.047	0.157
H12	-3.869	-0.486	2.144	-2.149	-0.115	0.973
H13	-0.272	-1.400	0.006	-1.796	-2.185	-0.981
H14	-0.244	0.164	-0.286	-2.493	-0.176	-1.915
H15	0.638	0.045	-0.240	-0.211	-0.770	-1.989

ClC/N=C/C=C\Cc1ccccc1

Energy above the relaxed shape: 2.218 eV

atom	Fx (eV/Å)	Fy (eV/Å)	Fz (eV/Å)	x (Å)	y (Å)	z (Å)
Cl1	-1.470	0.511	-0.317	-4.355	-2.309	1.678
C2	1.385	-0.536	1.579	-2.829	-3.072	1.880
N3	1.754	1.749	-0.691	-2.091	-3.076	0.667
C4	-2.355	-4.331	-3.543	-1.102	-2.201	0.618
C5	-0.710	-1.052	-0.302	-0.293	-2.155	-0.585
C6	1.756	1.978	-3.075	0.788	-1.409	-0.732
C7	-0.551	-2.544	2.981	1.320	-0.349	0.171
C8	2.284	1.628	-2.054	1.164	1.035	-0.163
C9	1.943	-6.021	3.238	2.254	1.887	-0.539
C10	4.722	3.227	-0.459	2.077	3.100	-0.976
C11	-2.059	6.616	-2.514	0.867	3.590	-1.122
C12	-5.971	1.422	0.413	-0.178	2.812	-0.935
C13	-5.013	-1.836	-0.474	-0.028	1.569	-0.408
H14	-0.182	-0.573	-0.406	-2.328	-2.490	2.692
~~~

How many lines further up contain "Cc1ccccc1"?

1

Root Causes of Political Rancor
It was like watching a food fight among 6th graders at my former public school in Brooklyn, P. S. 105. But I was actually watching the Republican debate among presidential candidates in South Carolina on February 13.
The name-calling, demonization of opponents and charges of “liar, liar, pants on fire” took my breath away. I found it hard to believe what I was hearing. How could political discourse stoop that low?
One cause of such deplorable behavior is the sheer lack of respect that many people have toward those who disagree with them, which increasingly characterizes discourse in many venues for human engagement, be they political rallies, churches, local community meetings or backyards. The goal of this very web site is to model a better way to engage those who disagree with you, the way of “respectful conversation.”
But the causes for such inhuman behavior run even deeper. Our society rewards such temper tantrums in two ways. First, there is ample evidence that such “negative political campaigning” works. Nastiness too often gathers votes. Shame on us as citizens when we reward such brutish behavior.
ohn Kasich, who, to his credit, refused to participate in the food fight on February 13, predicted that eventually the American electorate will not reward such boorish behavior when he said words to the effect that “if we keep behaving like this, we will lose the election in November.”
What scares me is the possibility that Kasich may be wrong about the American electorate not rewarding such disrespectful behavior, on either side of the political aisle, since such disrespect seems to have become the “new normal.”
But there is a second root cause of such disrespectful political discourse beyond the fact the being disrespectful often gets you elected, a deeper root cause that may help to explain why being disrespectful typically gets you elected: the systemic brokenness of our political system.
As pointed out by Thomas E. Mann and Norman J. Ornstein in their book It’s Even Worse Than it Looks: How the American Constitutional System Collided with the New Politics of Extremism (New York: Basic Books, 2012, 143-160), aspects of the systemic brokenness of our political system include closed primaries that minimize the number of moderate voters and candidates participating in the nominating process; gerrymandered voting districts that protect or harm the political interests of incumbents and parties; winner-take-all elections that militate against the diversity of voices within our pluralistic society, and the inordinate political influence of those with wealth since Citizens United. The two aspects that I see as root causes of the current political rancor are closed primaries and the inordinate political influence of those with wealth since Citizens United.
Consider first the system of closed primaries that attract numerous voters at the extremes of the political spectrum and not enough “moderate” voters. Voters at the political extremes seem to relish food fights, possibly because they are so deeply convinced about the truth of their positions that they are incapable of saying “here is my position, but I may be wrong” (which is the best entre into a respectful conversation about disagreements). Moderates are typically more open to listening to the differing views of others and then engaging in respectful conversation about disagreements in the quest for common ground, rather than resorting to food fights.
Secondly, consider the nature of the inordinate political influence of persons with wealth since Citizens United. The Super-PACS that spend obscene amounts of money in support of particular political candidates milk the empirical fact that “negative campaigning typically works” to the maximum, thus feeding the political rancor of those they support by means of their advertising (think about the significant amount of time spent in the “food fight debates” refuting the ads put out by super-PACS). In addition, the wealthy donors to such super-PACS seem to represent the “political extremes” rather than the more “moderate middle.”
n summary, the causes of the current political rancor are two-fold: A failure to embrace a respectful mode of engagement with those who disagree with you and a broken political system that feeds that failure. Addressing the first cause will take a change in “heart” bordering on “conversion”; a “turning away” from demonizing those who disagree with you to a “better way” that respects the dignity of every human being. Hopefully, politicians who demonstrate such respect for their political opponents will also have the courage and fortitude to address the apparently insurmountable problems associated with our current broken political system.
My vote in November will go to that candidate for President who demonstrates commitment to engaging in respectful conversation with those with whom he/she disagrees and who is committed to addressing the root causes of present political rancor.